This is a story written by one of my former students. She is currently in 2nd grade and well on her way to being a very accomplished story teller. I promise to forward any congratulatory comments to her.
I added the graphic, just for the sake of visualization.
The Opposite Zebra
By Caroline McS.
Hello my name is… Well… You could say… White
stripes… But some people call me… Whitey… Oh and some
people call me… Stripes… Ok ok my real name is Kelly. I
don’t really care what I am called. Did you know I am a
black zebra with white stripes? I know that sounds
impossible but it happened so. You may think I am
popular. But you’re wrong. I am actually made fun of. I
am the opposite of all the normal zebras.
I would like to tell you how my mom died. The story of
how my mom died by Kelly. It was a hot summer day
when smoke filled the air then BAM! Fire shined in my
mom’s eyes and she gathered her children and ran. The
fire traveled quickly behind. At last she made a help
signal. An eagle swooped us up and carried us to fire free
land. My mother’s tail was on fire. She ran to cool it off.
But the fire got bigger. Then it was over she put her head
down and died. The End.
My eyes hurt from crying. I was miserable. I stood up
and wabboled. I didn’t want to move but I knew I had to.
I walked forward and fell face first. I banged my head in
the silky grass. I thought in my head bummer. I got up
and you know what? I fell again but this time I fell
sideways I rolled and ran into a tree. A short furry tree.
I looked up and screeched! I had ran into a lion. But it
was asleep. I ran and ran but I stepped on a twig. The
lion woke up. He stared at me for a long time. I knew he
was trying to figure out if I was grass or an all you can
eat buffet. I also knew if I ran I would give away the
blendness. Then I would be an all you can eat buffet.
Finally the lion walked away. I started running again. I
found a nice cave it looked like no one lived in it. I curled
up in a ball and went to sleep.
I had a horrible dream. I dreamed I was being tossed up
like a pancake and salt was being put on me. I woke up
and that was happening! A bear was tossing me in the
air like a pancake and pouring buckets of stolen salt on
me. I jumped up and ran for my life. I went back into the
woods. I turned right and sat down. It was getting dark.
But before I went to sleep, I wished on the brightest star I
saw. I said “I wish My life was easier”. A little 1 foot
angel zebra came floating up. I rubbed my eyes and
stared again. The angel zebra was still there. She said you
have wished upon the right star. She snapped her fingers
and twirled. Then she vanished. I rubbed my eyes and
curled my legs and closed my eyes. I fell asleep.
In the morning there was a zebra that looked exactly like
me. The angel zebra appeared. She said, “Your wish has
been granted”. The two of us zebras went back to our
herd. We showed up and everybody started laughing. I
felt stronger with a friend. I started to ignore them. It
was working! Everybody started getting bored of
laughing and left. We went to the pond and the hippos
started laughing. I started to ignore them. After a while
they got bored and left. But my fight to be treated like
everyone else was not over. We walked over to the
flamingo’s bay. They pointed their feet and laughed.
/*
Calculated isomers (isolated molecules, 298.15 K):

**C9H9ClN2 (±0.2 kcal/mol)**

isomer                  ΔH relative to the lowest isomer listed (kcal/mol)
Nc1ccc(/C=C/C=N/Cl)cc1  0.0
Nc1ccc(/C=C/C=N\Cl)cc1  0.4
Nc1ccc(/C=C\C=N/Cl)cc1  3.6
Nc1ccc(/C=C\C=N\Cl)cc1  5.1

**C7H10O3S (±0.2 kcal/mol)**

isomer                     ΔH relative to the lowest isomer listed (kcal/mol)
C=C[C@@H](O/C=C\SC)C(=O)O  0.0
C=C[C@@H](O/C=C/SC)C(=O)O  1.6

**C10H8N2OS2 (±0.7 kcal/mol)**

isomer                  ΔH relative to the lowest isomer listed (kcal/mol)
O=C(Nc1cncs1)c1ccccc1S  0.0
O=C(CSc1ccccc1)c1nncs1  25.9

**C12H26NOP (±0.2 kcal/mol)**

isomer                              ΔH relative to the lowest isomer listed (kcal/mol)
C[P@@]([C@@H](CO)C(C)(C)C)N1CCCCC1  0.0
C[P@@]([C@H](CO)C(C)(C)C)N1CCCCC1   1.9
*/
These were the last animals I had to go thru. But they
were the hardest. I held my head high and flicked my tail
down. I sat there ignoring them. I sat there until it was
down to two flamingos. One of them left. It was down to
one. I started to lose hope. I put my head down and
started to cry. My friend stood in front of me protecting
me. I felt greatful for her. I stood on my feet. My feet
wabboled but I did not dare fall. I put my head high
again. I straightened my legs and flicked my tail down. I
made my chest look bold. Finally the flamingo nodded her
head and left. I felt good. I finally could live without
being laughed at. I smiled at my new friend and said
thank you. I looked up and smiled. I closed my eyes and
said thank you.